Ilham Aliyev attended a ceremony to supply drinking water to Bilasuvar city

04 September 2013, 14:20
President of the Republic of Azerbaijan Ilham Aliyev has attended a ceremony to supply drinking water to Bilasuvar city.
Greeting representatives of the district public, President Ilham Aliyev said:
- Good morning!
I cordially greet and congratulate you on the completion of a large project which will be opened here today. This is a great historic project. From now on, Bilasuvarcity will be provided with drinking water by 100 percent. This is a great achievement anda huge success. I know that there has always been a water problem in Bilasuvarand that it has always troubled people. But now, thanks to the work done, this problem will be completely eliminated and the city will be providedwith water by 100 percent. Clean drinking water should be supplied around the clock. I congratulate you on this wonderful occasion. After that,water lines will be built to the villages and we will finally resolve the problem that has existed for many years.
As you know, clean drinking water is a key contributor to people's health. And we want the citizens of Azerbaijan to be healthy and the latest standards to be applied to all fields in Azerbaijan.
Today, the constructionof water and sewage lines is carried out in every district in Azerbaijan. In some districts they have already been put into operation, in others they are under construction and in others still preparations are under way. There will be no city left in Azerbaijan where round-the-clock supply of drinking water is not available. At the same time, in parallel with this, we will also realize drinking water projects in many rural areas,including Bilasuvar. Thus, we will resolve the most acute problem that has always bothered people.
In addition, other infrastructure projects are successfully implementedin Bilasuvar, including the gasification project.
According to my information, almost 90 percentof the district has gas supply. Several villages will be supplied with gas before the end of this year. Gasification will be provided by 100 percent in Bilasuvar. So theseare the major infrastructure projects that the government of Azerbaijan is implementing successfully and consistently. As you know, these projects require large financial resources. All the funds are allocated from the state budget of Azerbaijan, and our ever growing financial capabilities allow us the opportunity to implement these wonderful projects.
Our success is underpinned by a strong economy, sound economic policies and economic reforms. Over the past 10 years, our country has been the fastest growing economy in the world. There are more than 200 countries in the world. According to the estimates and the statistics of all international organizations, there is no other country that would have evolved as much as Azerbaijan in the last 10 years. All this is a reality backed by good policies and the unity between the people and the government. All of our initiatives are supported by the people. All of our initiatives are aimed at ensuring that the Azerbaijani people live better. These projects, as well as other infrastructure projects, have the same goal – togive the people of Azerbaijan the opportunity to live comfortably and in prosperity, so thatall social problems areresolved and all infrastructure projects are implemented at the highest level.
In every city, including Bilasuvar, drinking water projects are designed with a view to the natural growth of the population by 2035. As far as I know, water supply has already started and will soon cover the entire city. In short, this project is important and has a great symbolic meaning. So such projects can be implemented only in the independent Azerbaijan. Only in the years of independence all of the problems facing the country can be successfully resolved. Our destiny is in our own hands, and the Azerbaijani people live better with every passing day, the Azerbaijani state becomes ever stronger and the implementation of state programs on the socioeconomic development of regions revitalizes our regions districts.
I have repeatedly visited Bilasuvar – both during my presidency and before. This is my fourth visit as President. The landscaping and creative work carried out here are certainly gratifying. I am sure that you are also delighted. The present-day Bilasuvarhas achieved such a level of development that it cannot be compared to the previous one. A beautiful city has been created. Beautiful buildings are constructed and streets improved. This square wasn’t here before. It has been established only recently. So everything can be done. There is a wonderful Heydar Aliyev Center, a new building of the Executive Authority, a park.
Everything is done for the people. I can say that our cities are rapidly improving and acquiring a different appearance. Work is underway for the comfort of our people. Various projects were also implementedin Bilasuvarearlier. An Olympic Center, schools and plants were built and jobs created. Rural roads were laid. Two major projects on rural roads are implemented.
The problem of rural roads in Bilasuvar will be fully resolved. Gasification, as I said, accounts for 90 percent, but it will reach 100 percent. Water supply will cover the entirecity.Water lines will be laid to villages as well.
These are our current realities. In Bilasuvar we see the development of regions and the results of the state policy. Of course, the most important all of these projects is the project that serves public health. This project is probably the most important among them.
I know that the central district hospital in Bilasuvaris not in very good condition. We will arrange for the renovation of this hospital. There shouldn’t be a single city in Azerbaijanthat does not have an excellent hospital.
Hospitals have been built and renovated in neighboring districts now. This will be done in Bilasuvar too.
If you have any suggestions, please share them with me and, of course, with the local executive authorities, so that wecould take them into account in our next investment programs. It is our duty to serve the people. A stronger Azerbaijan,
I want to say again, is the logical outcome of all this work. Once again I greet and congratulate all of you on the wonderful event.
Doctor of Central Hospital Khoshbakht Agayeva expressed her gratitude to the head of state for the care and attention being paid to the development of Bilasuvar and all other districts of the country.
President Ilham Aliyev: Thank you. I see my long-time friend here. I have to say hello to him. In 2000, in the run-up to the parliamentary election, I participated in the election campaign as the leader of the "Yeni Azerbaijan Party" and toured the regions. I remember driving through here to the southern zone. This man was standing on the road. He greeted me. I stopped the car and we met. Since then, our friendship has continued for over 10 years. I haven’t seen him for a long time. He is a valuable and loyal person. I am glad that you, as always, are among the activists.
Then, President Ilham Aliyev reviewed the stands reflecting the master plans and technical parameters of Bilasuvar’s water supply system and the Mugan group water main.
Informing the President about the project, the chairman of the "AzerSu" Open Joint Stock Company, Gorkhmaz Huseynov, said that the city of Bilasuvar was supplied with drinking water from the "Janub" canal laid from the Araz River. In the absence of a water treatment plant in the city, the water was supplied to the population after settling. The local water utility served approximately 50 per cent of 21,000 city residents, while the rest of the population had to meet their needs on an individual basis. Drinking water was supplied to the city population according to a schedule – five days a week for seven to eight hours. Water lines were in an unusable state and there was no sewer system at all.
Then the head of state was informed about a project on the reconstruction of water supply and sewage systems of Bilasuvar. It was noted that given the long-term development plan until 2035, the project is designed to improve water and sanitation services provided to 26,000 people. According to the project, drinking water is supplied to Bilasuvar from a new source – the Shirvan-Mugan group water main. To this end, a 57-km gravity water main has been extended from a reservoir near the city of Salyan. To ensure uninterrupted supply of drinking water to Bilasuvar city, two water reservoirs with a combined capacity of 10,000 cubic meters have been built. Under the new project, the city will receive 158 liters of water per second, which will fully satisfy the needs of consumers. Work on an 89-km water distribution network in Bilasuvar has been fully completed and all 4,430 households have been connected to it. According to the project, a sewage network is being put in place in Bilasuvar for the first time ever. The construction of a 70-km portion of the 88-km sewage network has been finalized, while the construction of a 3-km sewage micro-tunnel continues. Waste water will be drained into the treatment plant to be built on the outskirts of the city. The project, which began in October 2011 and is financed from the state budget, will be completed in 2014. The Shirvan-Mugan group water main, which supplies drinking water to Bilasuvar, will also supply drinking water to 24 villages of the district.
Unrelated to the text above, calculated results:
____________
Crystal structure (computed, ±5 kJ/mol per atom)

### LuPtSn
Space group P-62m (No. 189), 9 atoms in the conventional cell
Cell: a = 7.371 Å, c = 3.873 Å
Lu ×3 at 0.4031 0.4031 0.0000; neighbours 5 Pt at 2.96 Å, 6 Sn at 3.14–3.25 Å, 6 Lu at 3.87 Å
Sn ×3 at 0.7379 0.7379 0.5000; neighbours 4 Pt at 2.74–2.76 Å, 6 Lu at 3.14–3.25 Å, 2 Sn at 3.35 Å
Pt ×2 at 0.6667 0.3333 0.5000; neighbours 3 Sn at 2.76 Å, 6 Lu at 2.96 Å
Pt ×1 at 0.0000 0.0000 0.0000; neighbours 6 Sn at 2.74 Å, 3 Lu at 2.97 Å
Volume 60.7 Å³ per formula unit, formation energy -336 kJ/mol
Same arrangement of atoms: DyCuCd, URhIn, ErNiIn, ZrRuSi

Crystal structures (±6 kJ/mol per atom)

### YbLuPt2
Space group Fm-3m (No. 225), 16 atoms in the conventional cell
Cell: a = 6.796 Å
Yb ×4 at 0.5000 0.0000 0.0000
Lu ×4 at 0.5000 0.5000 0.0000
Pt ×8 at 0.2500 0.2500 0.7500
Volume 78.5 Å³ per formula unit, formation energy -414 kJ/mol

### LuPtZn
Space group Pnma (No. 62), 12 atoms in the conventional cell
Cell: a = 6.807 Å, b = 4.022 Å, c = 8.064 Å
Lu ×4 at 0.0453 0.2500 0.6820
Zn ×4 at 0.1330 0.2500 0.0618
Pt ×4 at 0.2488 0.2500 0.3743
Volume 55.2 Å³ per formula unit, formation energy -281 kJ/mol

### Lu3Pu
Space group I4/mmm (No. 139), 8 atoms in the conventional cell
Cell: a = 4.864 Å, c = 9.633 Å
Lu ×4 at 0.5000 0.0000 0.7500
Lu ×2 at 0.5000 0.5000 0.0000
Pu ×2 at 0.5000 0.5000 0.5000
Volume 113.9 Å³ per formula unit, formation energy 18 kJ/mol

### Rb3Lu
Space group Pm-3m (No. 221), 4 atoms in the conventional cell
Cell: a = 6.356 Å
Rb ×3 at 0.5000 0.0000 0.0000
Lu ×1 at 0.5000 0.5000 0.5000
Volume 256.8 Å³ per formula unit, formation energy 235 kJ/mol

### RbLuSe2
Space group R-3m (No. 166), 12 atoms in the conventional cell
Cell: a = 4.113 Å, c = 23.536 Å
Rb ×3 at 0.0000 0.0000 0.0000
Lu ×3 at 0.3333 0.6667 0.1667
Se ×6 at 0.0000 0.0000 0.2317
Volume 114.9 Å³ per formula unit, formation energy -767 kJ/mol

### LuRh3
Space group Pm-3m (No. 221), 4 atoms in the conventional cell
Cell: a = 3.952 Å
Lu ×1 at 0.5000 0.5000 0.5000
Rh ×3 at 0.5000 0.0000 0.0000
Volume 61.7 Å³ per formula unit, formation energy -211 kJ/mol


Lowest-energy products of mixtures of solids, 0 K (computed, machine-learned potential)

HfF4 + UF6: no products of lower energy found
MoF6 + TaF5: no products of lower energy found
EuBr3 + YbBr3: no products of lower energy found
WBr6 + 2 Pm = W + 2 PmBr3   -13.43 ± 0.18 eV
5 RuCl3 + 3 Pa = 5 Ru + 3 PaCl5   -23.63 ± 0.5 eV
GeBr2 + 2 Rb = Ge + 2 RbBr   -6.33 ± 0.1 eV
OsO2 + Tc = Os + TcO2   -1.69 ± 0.08 eV
WBr4 + 2 Ni = W + 2 NiBr2   -1.67 ± 0.14 eV

3 SnF4 + 4 Pr = 3 Sn + 4 PrF3
Formation energies (kJ/mol): SnF4 -1246; Pr 0; Sn 0; PrF3 -1700.
ΔE = 3×(0) + 4×(-1700) − 3×(-1246) − 4×(0) = -3062 ± 40 kJ/mol

3 TaCl5 + 5 Pm = 3 Ta + 5 PmCl3
Formation energies (kJ/mol): TaCl5 -872.9; Pm 0.0; Ta 0.0; PmCl3 -970.2.
ΔE = 3×(0.0) + 5×(-970.2) − 3×(-872.9) − 5×(0.0) ≈ -2232 ± 40 kJ/mol

25 CrTe3 + 25 In2Te3 = 5 Cr5Te8 + 18 In2Te5 + 2 In7Te10
Formation energies (kJ/mol): CrTe3 -88.9; In2Te3 -189.8; Cr5Te8 -439.9; In2Te5 -193.3; In7Te10 -663.8.
ΔE = 5×(-439.9) + 18×(-193.3) + 2×(-663.8) − 25×(-88.9) − 25×(-189.8) ≈ -39 ± 120 kJ/mol

3 K2O + 2 Ce = 6 K + Ce2O3
Formation energies (kJ/mol): K2O -350; Ce 0; K 0; Ce2O3 -1810.
ΔE = 6×(0) + 1×(-1810) − 3×(-350) − 2×(0) = -760 ± 20 kJ/mol

Tm2Se3 + Mo: no products of lower energy found

Y2Se3 + K2Se: no products of lower energy found

3 SnS + 2 Sc = 3 Sn + Sc2S3
Formation energies (kJ/mol): SnS -102.4; Sc 0.0; Sn 0.0; Sc2S3 -1068.4.
____________
-- end --
President Ilham Aliyev was also informed about the Shirvan-Mugan group water main. The foundation of the pipeline was laid in a ceremony attended by President Ilham Aliyev on 16 July 2012. Some of the water from the Kura and Baku water mains will address the needs of Hajigabul, Shirvan, Salyan, Neftchala and Bilasuvar, as well as 121 villages of these districts, by means of the Shirvan-Mugan group water main. After the commissioning of the pipeline, 470,000 people will be provided with uninterrupted high-quality drinking water. Since April 2013, the pipeline has been supplying water to Hajigabul and since July to the city of Shirvan.
After reviewing the projects, President Ilham Aliyev launched the installation symbolizing the supply of drinking water to the city of Bilasuvar.
In conclusion, a photo was taken as a souvenir.